Re: Making a Family - Step 7 (Last Step)
in reply to a message by Chelsea
My my since my last letter so much has happened withthe family.
Benjamin Thomas and Johnathan Logan have graduated high school and are in their second years of college. Ben went to NYU, he has always wanted to see where he come from. He has majored in medicine and plans to be an Oncology specialist. Boy is he going to be busy. Ben comes home every 2months for a weekend and we go up there on the off month so it is not too bad. Johnathan went throught the Army for his college money and is attending Notre Dame and after he graduates he will serve 4yrs in the army and wants to wind up in the JAG unit. My how they do grow dont they!! Jon has a wonderful girlfriend who stays with us while he is away and they plan to mary after he graduates college. Ben is not dating right now he says he needs to focus on school.
Hermione Prudence and Amelia June have graduated high school also and are making plans now to attend University of North Texas for different reasons though. Amelia has decided to be a teacher and she is majoring in Physics. Hermione is a music major and has accepted a offer from the Manhattan Orchrestra after completion of her college years. She also carrying another major in performing arts... she is going to be very busy young lady.
Bryce Taylor well he surprised us all and graduated almost a full 2yrs early from high school and gave his live to Misistry of God. He plans on being in a Missions group so that led him to go to first Dallas Baptist University which he has 1 semester left there and then he plans to go to The Cove which is part of Billy Grahams organization and from there he will go abroad helping with Missions!!!!
My twins Gwendolyn Mae and Garrett Matthew are in their snd year of high school and doing very well. Garrett is the Varsity football quarter back and is in all honor classes and is also in Drama Club. Gwen is putting her sights to research so she has loaded her class schedule with as much science and math as she can. She started a charter of S.A.D.D.(students against drinking and driving) and D.A.R.E. with the local authorities help. I could not be more proud of my family.
Our last one in the bunch Elizabeth Pearl well she is a freshman this year and scared to go to high school. She is not really into school all that much and still has proplems in the area of reading and so forth. We have had our hands full with her since her parents passed. We have decided to put her in a private school and asked the school to focus her on sports. She loves where she is and has taken a keen interest in the equestrian department. She has said she wants to be a horse trainer and vet.
Boy what a life and I would not change it for the world!!! hope to see you all at the family reunion in May.
love the Arthurs and Thurstins
Hermione, Amelia,Bryce, Benjamin, Johnathan, Elizabeth, Gwendolyn and Garrett and Mom and Dad
Benjamin Thomas and Johnathan Logan have graduated high school and are in their second years of college. Ben went to NYU, he has always wanted to see where he come from. He has majored in medicine and plans to be an Oncology specialist. Boy is he going to be busy. Ben comes home every 2months for a weekend and we go up there on the off month so it is not too bad. Johnathan went throught the Army for his college money and is attending Notre Dame and after he graduates he will serve 4yrs in the army and wants to wind up in the JAG unit. My how they do grow dont they!! Jon has a wonderful girlfriend who stays with us while he is away and they plan to mary after he graduates college. Ben is not dating right now he says he needs to focus on school.
Hermione Prudence and Amelia June have graduated high school also and are making plans now to attend University of North Texas for different reasons though. Amelia has decided to be a teacher and she is majoring in Physics. Hermione is a music major and has accepted a offer from the Manhattan Orchrestra after completion of her college years. She also carrying another major in performing arts... she is going to be very busy young lady.
Bryce Taylor well he surprised us all and graduated almost a full 2yrs early from high school and gave his live to Misistry of God. He plans on being in a Missions group so that led him to go to first Dallas Baptist University which he has 1 semester left there and then he plans to go to The Cove which is part of Billy Grahams organization and from there he will go abroad helping with Missions!!!!
'''
# Crystal structures (computed, ±1.2 kcal/mol per atom)

Mg2Nd
Space group Fd-3m (No. 227), 24 atoms in the conventional cell, origin choice 2
Cell: a = 8.611 Å
Nd ×8 at 0.3750 0.3750 0.8750; neighbours 12 Mg at 3.57 Å, 4 Nd at 3.73 Å
Mg ×16 at 0.5000 0.5000 0.5000; neighbours 6 Mg at 3.04 Å, 6 Nd at 3.57 Å
Volume 79.8 Å³ per formula unit, formation energy -8 kcal/mol
Same arrangement of atoms: EuPd2, ZrNi2, GdRu2, NbNi2

---

MgNd
Space group Pm-3m (No. 221), 2 atoms in the conventional cell
Cell: a = 3.851 Å
Nd ×1 at 0.5000 0.5000 0.5000; neighbours 8 Mg at 3.34 Å, 6 Nd at 3.85 Å
Mg ×1 at 0.0000 0.0000 0.0000; neighbours 8 Nd at 3.34 Å
Volume 57.1 Å³ per formula unit, formation energy -6 kcal/mol
Same arrangement of atoms: PuBi, NdAs, ErIn, HoCu

---

Mg2NdNi9
Space group R-3m (No. 166), 36 atoms in the conventional cell
Cell: a = 4.858 Å, c = 23.607 Å
Nd ×3 at 0.6667 0.3333 0.3333; neighbours 18 Ni at 2.80–3.15 Å, 2 Mg at 3.41 Å, 6 Nd at 4.86 Å
Mg ×6 at 0.3333 0.6667 0.5223; neighbours 12 Ni at 2.80–2.85 Å, 3 Mg at 3.00 Å, 1 Nd at 3.41 Å
Ni ×18 at 0.8319 0.1681 0.5815; neighbours 7 Ni at 2.39–2.45 Å, 3 Mg at 2.80–2.82 Å, 2 Nd at 3.15 Å
Ni ×6 at 0.0000 0.0000 0.6665; neighbours 9 Ni at 2.45–2.80 Å, 3 Nd at 2.80 Å
Ni ×3 at 0.0000 0.0000 0.5000; neighbours 6 Ni at 2.39 Å, 6 Mg at 2.85 Å
Volume 160.8 Å³ per formula unit, formation energy -65 kcal/mol
Same arrangement of atoms: Mg2LaNi9, Mg2GdNi9, Mg2SmNi9, Mg2PrNi9

---

Mg4Nd23Ni7
Space group P6_3mc (No. 186), 68 atoms in the conventional cell
Cell: a = 9.822 Å, c = 22.183 Å
Nd ×6 at 0.2076 0.4152 0.7203; neighbours 3 Ni at 2.84–3.65 Å, 2 Mg at 3.59–3.61 Å, 10 Nd at 3.63–3.77 Å
Nd ×6 at 0.7924 0.5847 0.9482; neighbours 2 Ni at 2.78–2.85 Å, 2 Mg at 3.60 Å, 10 Nd at 3.69–3.72 Å
Nd ×6 at 0.2114 0.4228 0.9921; neighbours 1 Mg at 3.38 Å, 11 Nd at 3.45–3.92 Å, 2 Ni at 3.55 Å
Nd ×6 at 0.8717 0.7434 0.6342; neighbours 4 Ni at 2.80–3.52 Å, 1 Mg at 3.37 Å, 10 Nd at 3.45–3.78 Å
Nd ×6 at 0.4571 0.9142 0.8570; neighbours 2 Mg at 3.36 Å, 2 Ni at 3.46–3.57 Å, 10 Nd at 3.53–3.71 Å
Nd ×2 at 0.0000 0.0000 0.9979; neighbours 3 Ni at 2.83 Å, 3 Mg at 3.49 Å, 9 Nd at 3.60–3.73 Å
Nd ×6 at 0.4599 0.9198 0.5852; neighbours 3 Ni at 2.89–2.94 Å, 11 Nd at 3.67–3.74 Å
Nd ×6 at 0.7951 0.5902 0.7819; neighbours 3 Ni at 2.83 Å, 3 Mg at 3.52–3.56 Å, 9 Nd at 3.53–3.79 Å
Nd ×2 at 0.6667 0.3333 0.6422; neighbours 3 Ni at 2.88 Å, 12 Nd at 3.49–3.92 Å
Mg ×2 at 0.0000 0.0000 0.7503; neighbours 3 Mg at 3.08 Å, 9 Nd at 3.37–3.59 Å
Mg ×6 at 0.1058 0.2115 0.8630; neighbours 3 Mg at 3.08–3.12 Å, 9 Nd at 3.36–3.61 Å
Ni ×6 at 0.5217 0.0434 0.7092; neighbours 9 Nd at 2.84–3.52 Å
Ni ×2 at 0.6667 0.3333 0.8632; neighbours 9 Nd at 2.83–3.57 Å
Ni ×6 at 0.1432 0.2864 0.5632; neighbours 9 Nd at 2.78–3.65 Å
Volume 926.7 Å³ per formula unit, formation energy -147 kcal/mol
Same arrangement of atoms: Nd23Pt7Cd4, Mg4La23Pt7, Tb23Rh7Cd4, La23Ni7Cd4

-----

Relaxed crystal structures (computed, machine-learned potential, ±1.2 kcal/mol per atom)

### H8N2S2O5
Space group P1 (No. 1), 68 atoms in the conventional cell
Cell: a = 5.993 Å, b = 7.144 Å, c = 14.629 Å, α = 90.28 °, β = 90.45 °, γ = 90.22 °
H: neighbours 1 N at 1.02 Å
S: neighbours 2 to 3 O at 1.45–1.52 Å, 1 S at 2.19 Å
N: neighbours 4 H at 1.02 Å
O: neighbours 1 S at 1.45–1.52 Å
Volume 156.6 Å³ per formula unit, formation energy -335 kcal/mol

### H7NS2O8
Space group P2_1/c (No. 14), 72 atoms in the conventional cell
Cell: a = 7.498 Å, b = 12.358 Å, c = 7.606 Å, β = 94.28 °
'''
My twins Gwendolyn Mae and Garrett Matthew are in their snd year of high school and doing very well. Garrett is the Varsity football quarter back and is in all honor classes and is also in Drama Club. Gwen is putting her sights to research so she has loaded her class schedule with as much science and math as she can. She started a charter of S.A.D.D.(students against drinking and driving) and D.A.R.E. with the local authorities help. I could not be more proud of my family.
Our last one in the bunch Elizabeth Pearl well she is a freshman this year and scared to go to high school. She is not really into school all that much and still has proplems in the area of reading and so forth. We have had our hands full with her since her parents passed. We have decided to put her in a private school and asked the school to focus her on sports. She loves where she is and has taken a keen interest in the equestrian department. She has said she wants to be a horse trainer and vet.
Boy what a life and I would not change it for the world!!! hope to see you all at the family reunion in May.
love the Arthurs and Thurstins
Hermione, Amelia,Bryce, Benjamin, Johnathan, Elizabeth, Gwendolyn and Garrett and Mom and Dad